**Input**
'''
Relaxed crystal structures (computed, from a machine-learned potential, ±0.05 eV per atom)

LiVBO3
Space group P-6 (No. 174), 18 atoms in the conventional cell
Cell: a = 8.047 Å, c = 3.126 Å
Li ×3 at 0.6980 0.0699 0.5000; neighbours 4 O at 1.94–1.99 Å
V ×3 at 0.2942 0.9386 0.0000; neighbours 5 O at 2.07–2.16 Å
B ×1 at 0.0000 0.0000 0.5000; neighbours 3 O at 1.37 Å
B ×1 at 0.6667 0.3333 0.0000; neighbours 3 O at 1.38 Å
B ×1 at 0.3333 0.6667 0.5000; neighbours 3 O at 1.38 Å
O ×3 at 0.7659 0.2344 0.0000; neighbours 1 B at 1.38 Å, 2 Li at 1.94 Å, 1 V at 2.07 Å
O ×3 at 0.0887 0.1964 0.5000; neighbours 1 B at 1.37 Å, 1 Li at 1.99 Å, 2 V at 2.10 Å
O ×3 at 0.4307 0.8645 0.5000; neighbours 1 B at 1.38 Å, 1 Li at 1.95 Å, 2 V at 2.16 Å
Volume 58.4 Å³ per formula unit, formation energy -14.47 eV per formula unit
Same arrangement of atoms: LiCrBO3

Hf3N4
Space group I-43d (No. 220), 28 atoms in the conventional cell
Cell: a = 6.681 Å
Hf ×12 at 0.7500 0.3750 0.5000; neighbours 8 N at 2.21–2.43 Å
N ×16 at 0.5683 0.0683 0.4317; neighbours 6 Hf at 2.21–2.43 Å
Volume 74.5 Å³ per formula unit, formation energy -12.05 eV per formula unit
Same arrangement of atoms: Gd3S4, Dy3S4, Gd3Se4, Dy3Se4

K2PrI5
Space group Pnma (No. 62), 32 atoms in the conventional cell
Cell: a = 14.124 Å, b = 9.740 Å, c = 8.995 Å
K ×8 at 0.8275 0.0054 0.9367; neighbours 9 I at 3.53–4.27 Å
Pr ×4 at 0.9939 0.2500 0.4185; neighbours 7 I at 3.16–3.24 Å
I ×4 at 0.9951 0.2500 0.0621; neighbours 1 Pr at 3.21 Å, 4 K at 3.53 Å
I ×8 at 0.5768 0.4527 0.8274; neighbours 2 Pr at 3.17–3.24 Å, 3 K at 3.70–4.27 Å
I ×4 at 0.7115 0.2500 0.1619; neighbours 1 Pr at 3.16 Å, 4 K at 3.53–3.55 Å
I ×4 at 0.8141 0.2500 0.6275; neighbours 1 Pr at 3.16 Å, 4 K at 3.62–3.67 Å
Volume 309.3 Å³ per formula unit, formation energy -13.60 eV per formula unit

BaBi2Ta2O9
Space group I4/mmm (No. 139), 28 atoms in the conventional cell
Cell: a = 3.922 Å, c = 24.444 Å
Ba ×2 at 0.0000 0.0000 0.0000; neighbours 12 O at 2.77–2.80 Å
Ta ×4 at 0.5000 0.5000 0.9105; neighbours 6 O at 1.86–2.19 Å
Bi ×4 at 0.5000 0.5000 0.7011; neighbours 8 O at 2.30–2.91 Å
O ×8 at 0.0000 0.5000 0.5819; neighbours 2 Ta at 1.97 Å, 2 Ba at 2.80 Å
O ×4 at 0.5000 0.0000 0.7500; neighbours 4 Bi at 2.30 Å
O ×2 at 0.0000 0.0000 0.5000; neighbours 2 Ta at 2.19 Å, 4 Ba at 2.77 Å
O ×4 at 0.5000 0.5000 0.8344; neighbours 1 Ta at 1.86 Å, 4 Bi at 2.91 Å
Volume 188.0 Å³ per formula unit, formation energy -35.37 eV per formula unit
Same arrangement of atoms: SrBi2Ta2O9

RbErMo2O8
Space group C2/c (No. 15), 48 atoms in the conventional cell
Cell: a = 10.557 Å, b = 10.260 Å, c = 7.628 Å, β = 130.75 °
Rb ×4 at 0.5000 0.6938 0.7500; neighbours 12 O at 2.78–3.22 Å
Er ×4 at 0.5000 0.2692 0.7500; neighbours 8 O at 2.24–2.61 Å
Mo ×8 at 0.3049 0.9995 0.7623; neighbours 6 O at 1.74–2.40 Å
O ×8 at 0.3119 0.9221 0.5654; neighbours 2 Mo at 1.74–2.40 Å, 2 Rb at 2.78 Å
O ×8 at 0.7709 0.1590 0.8739; neighbours 1 Mo at 1.82 Å, 2 Er at 2.36–2.61 Å, 1 Rb at 3.14 Å
O ×8 at 0.5250 0.1087 0.9699; neighbours 2 Mo at 1.96–2.09 Å, 1 Er at 2.24 Å, 1 Rb at 3.08 Å
O ×8 at 0.1272 0.9237 0.6959; neighbours 1 Mo at 1.77 Å, 1 Er at 2.28 Å, 2 Rb at 2.98–3.22 Å
Volume 156.5 Å³ per formula unit, formation energy -30.86 eV per formula unit

Sc15Rh8In20
Space group Pm (No. 6), 86 atoms in the conventional cell
Cell: a = 7.668 Å, b = 6.789 Å, c = 33.404 Å, β = 96.57 °
Sc: neighbours 2 to 3 Rh at 2.69–3.06 Å, 8 In at 3.00–3.38 Å, 4 Sc at 3.39–3.81 Å
'''

**To do**
Which lines above have "mmm" in them? List them unchanged.

**Result**
Space group I4/mmm (No. 139), 28 atoms in the conventional cell